Healthy Members are Growing

Scripture: Various


My hope and prayer for 2025 is for First Baptist Church – Dunkirk to be a healthy, growing church. Is this a good thing? Well, the opposite of a healthy growing church would be a sick dying church and I think we can all agree that is not good.

When I say healthy growing church what comes to your mind? More people attending. People becoming disciples of Jesus Christ. Baptisms. New members. People serving. More growth groups. More outreach ministry to our community.

It is impossible for a church to be healthy and growing unless its members are healthy and growing. And that does not mean just a few people who are growing and serving. Our prayer is for all of the members of the body to be healthy and growing.

Growing to be Like Jesus

John 15:5-8

Stay connected to the vine. Jesus said, “Abide in Me.” You cannot grow without me, just like a branch will not keep growing when it is cut off from the tree. It no longer gets water and nutrients. It’s leaves dry up and fall off and it will never produce flowers or fruit.

John 15:9-14

-- a data listing --
/*
Crystal structures (computed, ±0.05 eV/atom)

LiSr4Mn2Ga2O11
Space group P1 (No. 1), 20 atoms in the conventional cell
Cell: a = 5.446 Å, b = 5.676 Å, c = 8.841 Å, α = 105.29 °, β = 107.01 °, γ = 91.99 °
Sr ×1 at 0.4120 0.9125 0.7476
Sr ×1 at 0.8767 0.3527 0.6992
Sr ×1 at 0.1937 0.7038 0.3119
Sr ×1 at 0.6671 0.1447 0.2568
Li ×1 at 0.0020 0.2925 0.0358
Mn ×1 at 0.7819 0.7659 0.5031
Mn ×1 at 0.2839 0.2860 0.5216
Ga ×1 at 0.5171 0.5393 0.0321
Ga ×1 at 0.9983 0.8459 0.9776
O ×1 at 0.9459 0.8833 0.7659
O ×1 at 0.3587 0.3786 0.7352
O ×1 at 0.6363 0.6772 0.2700
O ×1 at 0.1756 0.0953 0.1600
O ×1 at 0.0243 0.0185 0.4924
O ×1 at 0.5246 0.5339 0.5141
O ×1 at 0.0223 0.4820 0.4757
O ×1 at 0.5166 0.0484 0.5105
O ×1 at 0.6724 0.7894 0.9889
O ×1 at 0.1595 0.5611 0.9997
O ×1 at 0.6598 0.2603 0.0021
Volume 250.3 Å³ per formula unit, formation energy -2.538 eV/atom

Rb3Li2GaMo4O16
Space group I-42d (No. 122), 104 atoms in the conventional cell
Cell: a = 11.708 Å, c = 11.827 Å
Rb ×8 at 0.6359 0.7500 0.1250
Rb ×4 at 0.5000 0.0000 0.7500
Li ×8 at 0.6246 0.2500 0.6250
Ga ×4 at 0.0000 0.5000 0.7500
Mo ×16 at 0.3583 0.6055 0.2312
O ×16 at 0.0307 0.6451 0.0419
O ×16 at 0.2212 0.6646 0.2251
O ×16 at 0.0609 0.8072 0.8173
O ×16 at 0.9260 0.1031 0.5893
Volume 405.3 Å³ per formula unit, formation energy -2.196 eV/atom
Same arrangement of atoms: Cs3Li2AlMo4O16, Cs3Li2GaMo4O16, Cs3Li2FeMo4O16

Li3GaN2
Space group Ia-3 (No. 206), 96 atoms in the conventional cell
Cell: a = 9.548 Å
Li ×48 at 0.1283 0.1028 0.6355
Ga ×16 at 0.8681 0.3681 0.1319
N ×24 at 0.0000 0.2500 0.5227
N ×8 at 0.2500 0.2500 0.7500
Volume 54.4 Å³ per formula unit, formation energy -0.653 eV/atom
Same arrangement of atoms: Na3InN2, Li3RuN2, Li3CoN2, Li3AlN2

LiSrGaN2
Space group C2/m (No. 12), 60 atoms in the conventional cell
Cell: a = 6.049 Å, b = 10.132 Å, c = 12.605 Å, β = 91.34 °
Sr ×4 at 0.0533 0.0000 0.2564
Sr ×4 at 0.5000 0.3197 0.5000
Sr ×4 at 0.5000 0.6658 0.0000
Li ×8 at 0.3689 0.1826 0.3187
Li ×4 at 0.4033 0.0000 0.0798
Ga ×8 at 0.3497 0.8377 0.8125
Ga ×4 at 0.6086 0.0000 0.4115
N ×8 at 0.7039 0.1592 0.3431
N ×4 at 0.2512 0.0000 0.8915
N ×8 at 0.6751 0.1777 0.8509
N ×4 at 0.2807 0.0000 0.4334
Volume 64.4 Å³ per formula unit, formation energy -0.732 eV/atom

* * *

Relaxed crystal structures (computed, ±1.2 kcal/mol per atom)

CuSe
Space group P-1 (No. 2), 12 atoms in the conventional cell
Cell: a = 3.892 Å, b = 4.008 Å, c = 17.012 Å, α = 92.14 °, β = 90.19 °, γ = 119.01 °
Cu ×2 at 0.3174 0.6374 0.8912; neighbours 4 Se at 2.38–2.42 Å
Cu ×2 at 0.6143 0.2325 0.3859; neighbours 4 Se at 2.39–2.51 Å
Cu ×2 at 0.0688 0.1455 0.2798; neighbours 4 Se at 2.34–2.73 Å
Se ×2 at 0.9547 0.9116 0.4304; neighbours 4 Cu at 2.39–2.73 Å, 1 Se at 2.42 Å
Se ×2 at 0.0065 0.0114 0.0695; neighbours 1 Se at 2.36 Å, 3 Cu at 2.38–2.40 Å
Se ×2 at 0.7360 0.4810 0.2499; neighbours 5 Cu at 2.34–2.51 Å
Volume 38.6 Å³ per formula unit, formation energy -10 kcal/mol

---

Eu2Mo3O12
Space group C2/c (No. 15), 68 atoms in the conventional cell
Cell: a = 7.583 Å, b = 11.415 Å, c = 11.406 Å, β = 109.34 °
Eu ×8 at 0.1744 0.6274 0.0919; neighbours 8 O at 2.35–2.44 Å
Mo ×4 at 0.0000 0.6199 0.7500; neighbours 4 O at 1.74–1.80 Å
Mo ×8 at 0.6584 0.6417 0.0550; neighbours 5 O at 1.73–2.23 Å
O ×8 at 0.9867 0.5406 0.6107; neighbours 1 Mo at 1.80 Å, 2 Eu at 2.44 Å
O ×8 at 0.6416 0.5357 0.9436; neighbours 1 Mo at 1.73 Å, 1 Eu at 2.44 Å
O ×8 at 0.2860 0.5673 0.3020; neighbours 1 Mo at 1.76 Å, 1 Eu at 2.36 Å
*/
(end of the data)

Jesus goes on in these verses to explain that we abide in His love and the Father’s love when we keep his commandments. Jesus’ own example for us was that they kept the Father’s commandments, just as He expects us to keep His. We will experience God’s love and joy instead of his judgment and disapproval when we keep His word. The Bible is the Word of God. It teaches us who God is and what He expects us to do. Jesus’ life is fully on display in the Gospels so we can read and follow His example.

At FBC, you will hear expository preaching – that mean sermons that come from the Bible – not the news or self-help books. Our Sunday School classes and Growth Groups are also centered on the Bible because it is not some old dusty archaic book – it is living and active and powerful. It changes peoples’ lives.

2 Tim 3:15-16

What is the Bible good for? Why is it profitable? Why should we read it and follow it every day?

It teaches us. It reproves or tells us where we are wrong in our thinking or doing. It corrects us by telling us what is right, and it trains us in righteousness – being like Jesus. Then we will be growing to be more mature, complete in Christ and we will be equipped to serve.

Philippians 1:6

Our transformation of growing to be like Jesus ends only when we see Jesus face to face in heaven. Keep on growing!

What are you doing to grow to be more like Jesus? Devotional. Bible reading plan. Prayer. Scripture memory.

Ordinary Means of Grace

Many people look for these big break through moments in their spiritual walk. Often these are more emotional than they  are spiritual. We feel great at a Christian concert or when we make a big commitment at summer camp or a revival meeting. These moments can be encouraging but they are just not sustainable.

The ordinary means of grace are the day to day times when we hear and see God’s grace on display. We need to be reminded often of the death, burial and resurrection of Jesus Christ because that is the source of our salvation. We grow and change to be more like Jesus because His death and resurrection set us free from sin and our own spiritual death. Reading the Word individually will keep the Gospel fresh in your mind, but God also calls us to participate in the ordinances or commands to the local church. There are only two commanded by Jesus and they are part of what makes our Baptist faith distinct from most others. Do you know the two commands of Jesus? We celebrated one of them today.

Yes, communion. Jesus said, do this in remembrance of me. He also commanded His followers to go into all the world and preach the Gospel and baptize new believers.

Every time we celebrate communion, we remember what Jesus did on the cross. He died in our place. His blood paid the price for our sins. He was buried and then came back to life, offering forgiveness and salvation to all who believe. We need to be reminded that our salvation is entirely based on what Jesus did for us. It has nothing to do with us earning our way by good works, or giving to the poor.

Ephesians 2:8–9

We are also reminded of God’s grace when we celebrate the baptism of a believer. We hear their testimony of how they came to accept Jesus as their Savior and we are strengthened by their courage to share the Gospel with their family, friends, and other church members.

Baptism is also a visual reminder of God’s grace and new spiritual life we experience.

Romans 6:4

We believe that anyone who wants to become members of a local church should first be saved by God’s grace and then baptized as a testimony to proclaim their new life in Christ.

Have you been baptized since becoming a follower of Jesus? I was sprinkled when I was a baby, but that is not what the Bible teaches. Every instance of a person being baptized in the New Testament was following trusting Jesus as Savior. And then the person connected with a local church and became a member.

Participate in the Local Church

+++
# Relaxed crystal structures (computed, ±3 kJ/mol per atom)

Li2MnF5
Space group P2_1/c (No. 14), 16 atoms in the conventional cell
Cell: a = 2.956 Å, b = 8.330 Å, c = 7.354 Å, β = 92.55 °
Li ×4; neighbours 5 F at 1.93–2.06 Å
Mn ×2; neighbours 6 F at 1.81–2.10 Å
F ×2; neighbours 4 Li at 1.93 Å
F ×4; neighbours 1 Mn at 1.81 Å, 2 Li at 2.05–2.06 Å
F ×4; neighbours 2 Mn at 1.88–2.10 Å, 1 Li at 1.96 Å
Volume 90.5 Å³ per formula unit, formation energy -2258 kJ/mol

LiMnF4
Space group Pbcn (No. 60), 24 atoms in the conventional cell
Cell: a = 4.491 Å, b = 11.066 Å, c = 4.964 Å
Li ×4; neighbours 6 F at 1.93–2.07 Å
Mn ×4; neighbours 6 F at 1.83–2.14 Å
F ×8; neighbours 2 Mn at 1.87–2.14 Å, 1 Li at 1.99 Å
F ×8; neighbours 1 Mn at 1.83 Å, 2 Li at 1.93–2.07 Å
Volume 61.7 Å³ per formula unit, formation energy -1687 kJ/mol

Li2MnF4
Space group P2_1/c (No. 14), 56 atoms in the conventional cell
Cell: a = 6.979 Å, b = 8.452 Å, c = 10.257 Å, β = 91.14 °
Li ×4; neighbours 4 F at 1.79–1.90 Å
Li ×4; neighbours 4 F at 1.81–1.84 Å
Li ×4; neighbours 4 F at 1.85–1.99 Å
Li ×4; neighbours 5 F at 1.85–2.21 Å
Mn ×4; neighbours 6 F at 2.03–2.30 Å
Mn ×4; neighbours 6 F at 2.00–2.38 Å
F ×4; neighbours 3 Li at 1.84–2.21 Å, 1 Mn at 2.06 Å
F ×4; neighbours 2 Li at 1.79–1.87 Å, 1 Mn at 2.03 Å
F ×4; neighbours 2 Li at 1.84–1.89 Å, 2 Mn at 2.11–2.23 Å
F ×4; neighbours 2 Li at 1.85–1.88 Å, 2 Mn at 2.06–2.38 Å
F ×4; neighbours 2 Li at 1.90–1.99 Å, 2 Mn at 2.18–2.23 Å
F ×4; neighbours 2 Li at 1.81–1.83 Å, 2 Mn at 2.17–2.30 Å
F ×4; neighbours 2 Li at 1.84–1.98 Å, 1 Mn at 2.05 Å
F ×4; neighbours 2 Li at 1.85–1.88 Å, 1 Mn at 2.00 Å
Volume 75.6 Å³ per formula unit, formation energy -2052 kJ/mol

LiMnF3
Space group Pnma (No. 62), 20 atoms in the conventional cell
Cell: a = 5.327 Å, b = 7.816 Å, c = 5.257 Å
Li ×4; neighbours 4 F at 1.89–2.07 Å
Mn ×4; neighbours 6 F at 2.07–2.18 Å
F ×4; neighbours 2 Li at 1.93–2.07 Å, 2 Mn at 2.18 Å
F ×8; neighbours 1 Li at 1.89 Å, 2 Mn at 2.07–2.09 Å
Volume 54.7 Å³ per formula unit, formation energy -1462 kJ/mol
+++

Speaking of the local church, the Bible makes it very clear that there are no lone ranger Christians. We are given the example in Acts 1 of the first church who listened to the apostles’ preaching and teaching, and fellow-shipped and ate together and prayed together.

We are commanded to gather together regularly.

Hebrews 10:24–25

Ephesians 4:11-14 tells us that God gives the local church pastors, shepherds and teachers to equip the saints to do the work of the ministry, to build up the body or church of Christ so that we are all growing in Christlikeness. We do this through unity in the faith and greater knowledge of who Jesus is and what He taught. This passage says the goal is spiritual maturity for all the church members. When we do this, we will be joined together and equipped to work and serve properly together that we all grow together in love.

How do you participate in the local church? Attend. Join in worship. Read Scripture. These are ways we are reminded weekly of God’s grace and the Gospel.

Join up with a growth group and get to really know, love, and care for others. Serve somewhere based on your spiritual gifts. Give your time and a portion of your income.

We just finished the year behind budget in giving. Thankfully we kept our spending down. We don’t expect guests to give. We don’t have fundraisers. If every one of our members gave consistently and regularly we would be able to do even more outreach and fix up more of our facilities. The Old Testament tithe of ten percent was the beginning level. In the New Testament Jesus said God loves a cheerful giver who recognizes all God has blessed him with and wants to give back. The Apostle Paul asked the local church members to give as they were able, meaning give some percentage of your income. Those who are blessed with more can give more, but even the widow with little gave what she could.

If you want to learn more about being baptized or becoming a member of First Baptist, please sign up for the Intro Class at the Welcome Center. We have a free book for you and a short two-hour class next Sunday including lunch!

Look to Jesus’ Coming

In the New Testament passages about Jesus’ return, most of the time there is also an exhortation or command to holiness and purity.

In Matthew 24 & 25 Jesus shared teaching about end times and several parables about His return and the warning to be watchful and ready with righteous living and making the best use of your time and abilities.

Titus 2:13–14 “waiting for our blessed hope, the appearing of the glory of our great God and Savior Jesus Christ, who gave himself for us to redeem us from all lawlessness and to purify for himself a people for his own possession who are zealous for good works.”

Verse 15 goes on to say declare or teach these things, tell people to live pure and holy lives, rebuke or correct believers who are continuing in sin. The church has the authority from Christ to encourage our members to become more like Jesus as we look forward to His return.

In 1 Thessalonians 4, Paul calls his fellow brothers in Christ to live lives that please God. His will is that we be sanctified or made holy – set apart to serve Him and live for Him. He goes on to say we need to love each other, live quietly, work to earn a living so that our outsiders will see our lives.

Our testimony is worthless, if we say we are followers of Jesus and our lives don’t look any different than the world of unbelievers around us. If we are really His disciples – we should look more and more like Jesus every day.

The next verses 13-20 talk about how Jesus will return with the sound of a trumpet and the church will be raptured or taken up to heaven to meet Jesus. Encourage each other with these words!

Take Aways

A healthy church is made of growing church members. People who are growing to be more like Jesus through holiness and spiritual maturity.

What steps do you need to take?

Have you trusted Jesus as your Savior?

Are you abiding in Him through prayer and time in the Bible?

Do you participate in communion to be reminded of God’s Grace?

Have you been baptized?

Are you a member of our church? How are you actively participating? Regularly worshipping, Serving, giving, etc.

Every day, we should say “Come quickly Lord Jesus.” That will change our focus from ourselves to becoming more like Him and sharing the Good News with others.


NOTE: Main Points from this Sermon came from Nine Marks book “What is a Healthy Church Member?” by Thabiti Anyabwile